How many lines below contain "Space"?

____________
# Crystal structures (calculated, from a machine-learned potential, ±0.03 eV/atom)

### Bi4Ge3O12
Space group I-43d (No. 220), 76 atoms in the conventional cell
Cell: a = 10.481 Å
Ge ×12; neighbours 4 O at 1.75 Å
Bi ×16; neighbours 6 O at 2.15–2.60 Å
O ×48; neighbours 1 Ge at 1.75 Å, 2 Bi at 2.15–2.60 Å
Volume 287.8 Å³ per formula unit, formation energy -1.612 eV/atom

### Bi2Ge2O7
Space group Cc (No. 9), 44 atoms in the conventional cell
Cell: a = 10.077 Å, b = 9.924 Å, c = 7.206 Å, β = 133.93 °
Ge ×4; neighbours 6 O at 1.86–1.98 Å
Ge ×4; neighbours 6 O at 1.87–1.95 Å
Bi ×4; neighbours 7 O at 2.05–2.88 Å
Bi ×4; neighbours 7 O at 2.16–2.90 Å
O ×4; neighbours 4 Bi at 2.05–2.53 Å
O ×4; neighbours 2 Ge at 1.86 Å, 1 Bi at 2.38 Å
O ×4; neighbours 2 Ge at 1.90–1.91 Å, 1 Bi at 2.21 Å
O ×4; neighbours 2 Ge at 1.92–1.95 Å, 2 Bi at 2.29–2.76 Å
O ×4; neighbours 2 Ge at 1.92 Å, 2 Bi at 2.37–2.90 Å
O ×4; neighbours 2 Ge at 1.93 Å, 2 Bi at 2.22–2.88 Å
O ×4; neighbours 2 Ge at 1.93–1.98 Å, 2 Bi at 2.38–2.72 Å
Volume 129.7 Å³ per formula unit, formation energy -1.587 eV/atom

### Bi2GeO5
Space group Cmc2_1 (No. 36), 32 atoms in the conventional cell
Cell: a = 15.645 Å, b = 5.470 Å, c = 5.357 Å
Ge ×4; neighbours 4 O at 1.73–1.79 Å
Bi ×8; neighbours 6 O at 2.14–2.58 Å
O ×8; neighbours 4 Bi at 2.14–2.58 Å
O ×8; neighbours 1 Ge at 1.73 Å, 2 Bi at 2.43–2.48 Å
O ×4; neighbours 2 Ge at 1.78 Å
Volume 114.6 Å³ per formula unit, formation energy -1.523 eV/atom

### BiGe2O6
Space group P-1 (No. 2), 36 atoms in the conventional cell
Cell: a = 5.592 Å, b = 9.646 Å, c = 9.673 Å, α = 87.36 °, β = 87.21 °, γ = 77.16 °
Ge ×2; neighbours 4 O at 1.71–1.77 Å
Ge ×2; neighbours 4 O at 1.74–1.76 Å
Ge ×2; neighbours 4 O at 1.72–1.78 Å
Ge ×2; neighbours 4 O at 1.73–1.76 Å
Bi ×2; neighbours 6 O at 2.09–2.77 Å
Bi ×2; neighbours 6 O at 2.04–2.21 Å
O ×2; neighbours 2 Ge at 1.73 Å
O ×2; neighbours 2 Ge at 1.73 Å
O ×2; neighbours 2 Ge at 1.74–1.76 Å
O ×2; neighbours 2 Ge at 1.75 Å
O ×2; neighbours 1 Ge at 1.75 Å, 1 Bi at 2.04 Å
O ×2; neighbours 1 Ge at 1.72 Å, 1 Bi at 2.09 Å
O ×2; neighbours 1 Ge at 1.74 Å, 1 Bi at 2.06 Å
O ×2; neighbours 1 Ge at 1.71 Å, 1 Bi at 2.11 Å
O ×2; neighbours 1 Ge at 1.77 Å, 2 Bi at 2.06–2.70 Å
O ×2; neighbours 1 Ge at 1.76 Å, 2 Bi at 2.07–2.77 Å
O ×2; neighbours 1 Ge at 1.78 Å, 2 Bi at 2.21 Å
O ×2; neighbours 1 Ge at 1.76 Å, 2 Bi at 2.07–2.72 Å
Volume 127.0 Å³ per formula unit, formation energy -1.561 eV/atom

---

# Crystal structure

### Bi2GeO5
Space group Pnma (No. 62), 32 atoms in the conventional cell
Cell: a = 11.125 Å, b = 3.908 Å, c = 10.784 Å
Ge ×4 at 0.2890 0.7500 0.6416
Bi ×4 at 0.1433 0.2500 0.4554
Bi ×4 at 0.5676 0.2500 0.7090
O ×4 at 0.2655 0.2500 0.6270
O ×4 at 0.0613 0.2500 0.1870
O ×4 at 0.2568 0.2500 0.9827
O ×4 at 0.1807 0.7500 0.7628
O ×4 at 0.5117 0.2500 0.8943
Volume 117.2 Å³ per formula unit, formation energy -1.472 eV/atom
____________

5